Data.
=====
Polymorphs of TbNi12B6 (computed, ±3 kcal/mol)

1) Cmc2_1, 190.6 Å³ per formula unit, energy above the lowest 0.0 kcal/mol; a = 9.503 Å, b = 7.338 Å, c = 10.932 Å
   Tb: 6 B at 2.97–3.26 Å, 18 Ni at 3.01–3.37 Å
   Ni: 3 to 4 B at 1.97–2.17 Å, 7 to 9 Ni at 2.43–2.65 Å, 1 to 2 Tb at 3.01–3.37 Å
   B: 7 Ni at 1.97–2.17 Å, 1 Tb at 2.97–3.26 Å
2) R-3m, 189.7 Å³ per formula unit, energy above the lowest 0.3 kcal/mol; a = 9.467 Å, c = 7.331 Å
   Tb: 18 Ni at 3.04–3.24 Å, 6 B at 3.10 Å
   Ni: 3 to 4 B at 2.03–2.09 Å, 7 to 9 Ni at 2.46–2.59 Å, 1 to 2 Tb at 3.04–3.24 Å
   B: 7 Ni at 2.03–2.09 Å, 1 Tb at 3.10 Å


Crystal structures (±0.05 eV per atom)

TbB2C2
Space group P4/mbm (No. 127), 10 atoms in the conventional cell
Cell: a = 5.335 Å, c = 3.562 Å
Tb ×2 at 0.0000 0.0000 0.0000; neighbours 8 C at 2.68 Å, 8 B at 2.73 Å, 6 Tb at 3.56–3.77 Å
B ×4 at 0.1372 0.6372 0.5000; neighbours 3 C at 1.52–1.60 Å, 4 Tb at 2.73 Å
C ×4 at 0.1617 0.3383 0.5000; neighbours 3 B at 1.52–1.60 Å, 4 Tb at 2.68 Å
Volume 50.7 Å³ per formula unit, formation energy -2.72 eV per formula unit

CI
Space group P4_2/n (No. 86), 32 atoms in the conventional cell, origin choice 2
Cell: a = 15.409 Å, c = 4.159 Å
C ×8 at 0.2086 0.4746 0.9472; neighbours 1 C at 1.22 Å, 1 I at 2.00 Å
C ×8 at 0.2613 0.5275 0.0448; neighbours 1 C at 1.22 Å, 1 I at 2.00 Å
I ×8 at 0.1235 0.3871 0.7874; neighbours 1 C at 2.00 Å
I ×8 at 0.3487 0.6121 0.2099; neighbours 1 C at 2.00 Å
Volume 61.7 Å³ per formula unit, formation energy 1.84 eV per formula unit

Na2ZnGeP2SO12
Space group Cc (No. 9), 76 atoms in the conventional cell
Cell: a = 14.668 Å, b = 8.473 Å, c = 8.543 Å, β = 125.40 °
Na ×4 at 0.3204 0.5909 0.7773; neighbours 8 O at 2.24–2.91 Å
Na ×4 at 0.1979 0.2255 0.4756; neighbours 6 O at 2.27–2.85 Å
Zn ×4 at 0.6065 0.7271 0.0517; neighbours 6 O at 1.93–2.24 Å
Ge ×4 at 0.3965 0.2494 0.9471; neighbours 6 O at 1.84–1.94 Å
P ×4 at 0.4956 0.4636 0.7482; neighbours 4 O at 1.50–1.57 Å
P ×4 at 0.1528 0.3995 0.7740; neighbours 4 O at 1.49–1.58 Å
S ×4 at 0.8638 0.4274 0.7355; neighbours 4 O at 1.42–1.50 Å
O ×4 at 0.1041 0.0259 0.9197; neighbours 1 P at 1.50 Å, 1 Zn at 2.03 Å, 1 Na at 2.43 Å
O ×4 at 0.9755 0.3793 0.8793; neighbours 1 S at 1.42 Å, 1 Zn at 2.06 Å
O ×4 at 0.1778 0.3558 0.9647; neighbours 1 P at 1.49 Å, 1 Zn at 1.93 Å, 1 Na at 2.29 Å
O ×4 at 0.9150 0.8984 0.1200; neighbours 1 P at 1.57 Å, 1 Ge at 1.84 Å, 2 Na at 2.43–2.91 Å
O ×4 at 0.0414 0.6715 0.0985; neighbours 1 P at 1.56 Å, 1 Ge at 1.85 Å
O ×4 at 0.8367 0.6012 0.0392; neighbours 1 S at 1.50 Å, 1 Ge at 1.94 Å
O ×4 at 0.5111 0.6492 0.1299; neighbours 1 P at 1.50 Å, 1 Zn at 1.98 Å, 2 Na at 2.70–2.72 Å
O ×4 at 0.1596 0.4227 0.2609; neighbours 1 P at 1.52 Å, 1 Zn at 2.22 Å, 2 Na at 2.28 Å
O ×4 at 0.7833 0.6473 0.2596; neighbours 1 S at 1.45 Å, 1 Zn at 2.24 Å, 2 Na at 2.27–2.85 Å
O ×4 at 0.4278 0.3854 0.8145; neighbours 1 P at 1.55 Å, 1 Ge at 1.85 Å, 1 Na at 2.24 Å
O ×4 at 0.8542 0.6034 0.7413; neighbours 1 S at 1.50 Å, 1 Ge at 1.93 Å, 1 Na at 2.33 Å
O ×4 at 0.2471 0.3222 0.7630; neighbours 1 P at 1.58 Å, 1 Ge at 1.91 Å, 2 Na at 2.27–2.49 Å
Volume 216.4 Å³ per formula unit, formation energy -40.66 eV per formula unit

Hg2SnS2Br2
Space group P-1 (No. 2), 28 atoms in the conventional cell
Cell: a = 8.672 Å, b = 8.731 Å, c = 12.019 Å, α = 88.07 °, β = 89.70 °, γ = 60.82 °
Sn ×2 at 0.4605 0.0275 0.6878; neighbours 3 S at 2.71–3.19 Å, 3 Br at 2.84–3.24 Å
Sn ×2 at 0.0133 0.0234 0.1884; neighbours 3 S at 2.70–3.20 Å, 3 Br at 2.83–3.26 Å
=====

Task.
Count the lines above that hold "TbB2C2"?

Answer.
1